72 studies found in English from a total of 36702


Rory Fitzgerald (Principal Investigator and ESS ERIC Director); Gianmaria Bottoni (Head of CRONOS2 Central Team); Elissa Sibley (CRONOS2 Central Team); (35 more)
The CROss-National Online Survey 2 (CRONOS-2) is the world’s first large scale, cross-national, probability-based input-harmonised web panel. It took place in 2021-23 and was fielded in 12 countries - Austria, Belgium, Czechia, Finland, France, Hungary, Iceland, Italy, Portugal, Slovenia, Sweden and the United Kingdom - from November 2021 until March 2023. At the end of the...
Study description available in:EN

Citizen Survey 2015, User Part, Extra-Curricular Activities Programme (SFO)

Norwegian Digitalisation Agency
Citizen Survey is one of the largest user surveys of the civil service in Norway. It provides a better knowledge base for assessing performance of public services across sectors and provide insights that can help to develop the public sector in the long term. Citizen Survey says something about how satisfied residents and users are with their municipality and with the major...
Study description available in:ENNO

The Useful Life of Bed-nets for Malaria Control in Tanzania: Attrition, Bio-efficacy, Chemistry, Durability and Insecticide Resistance, 2016 - excel files

Long-Lasting Insecticidal Nets (LLINs) are the current first line choice in malaria vector control in sub-Saharan Africa (SSA), with most countries adopting universal coverage campaigns with free or subsidised nets. However, there is only limited knowledge from few countries of the effective life of LLINs under user conditions, an essential parameter for determining the...
Study description available in:ENNO

Citizen Survey 2015, User Part, Police

Norwegian Digitalisation Agency; Ministry of Local Government and Modernisation
Citizen Survey is one of the largest user surveys of the civil service in Norway. It provides a better knowledge base for assessing performance of public services across sectors and provide insights that can help to develop the public sector in the long term. Citizen Survey says something about how satisfied residents and users are with their municipality and with the major...
Study description available in:ENNO

Citizen Survey 2013, User Part, University

Norwegian Digitalisation Agency
Citizen Survey is one of the largest user surveys of the civil service in Norway. It provides a better knowledge base for assessing performance of public services across sectors and provide insights that can help to develop the public sector in the long term. Citizen Survey says something about how satisfied residents and users are with their municipality and with the major...
Study description available in:ENNO

Citizen Survey 2015, User Part, Norwegian State Educational Loan Fund

Norwegian Digitalisation Agency
Citizen Survey is one of the largest user surveys of the civil service in Norway. It provides a better knowledge base for assessing performance of public services across sectors and provide insights that can help to develop the public sector in the long term. Citizen Survey says something about how satisfied residents and users are with their municipality and with the major...
Study description available in:ENNO

Citizen Survey 2021, researcher file

The Citizen Survey is a measure of how the citizens of Norway assess public services, their trust in politicians and their assessment and trust in the public administration and the government. Additionally, the survey measures how satisfied the residents are with their lives and how they experience living in Norway and in their municipality. This survey is conducted by The...
Study description available in:ENNO

ICT, disability and employment, 2008

The project will focus on the following main issues : 1 ) What public policy measures are designed to make use of ICT -based tools that can promote the employment of disabled people in Norway , the UK, Netherlands and Denmark ? 2 ) How is diffusion organized in the comparison countries? 3) What specific ICT -tools/aids are mostly used by people with visual, hearing or...
Study description available in:ENNO

Citizen Survey 2013, User Part, Domestic Helper

Norwegian Digitalisation Agency
Citizen Survey is one of the largest user surveys of the civil service in Norway. It provides a better knowledge base for assessing performance of public services across sectors and provide insights that can help to develop the public sector in the long term. Citizen Survey says something about how satisfied residents and users are with their municipality and with the major...
Study description available in:ENNO

Citizen Survey 2015, user part, regular GP

Norwegian Digitalisation Agency
Citizen Survey is one of the largest user surveys of the civil service in Norway. It provides a better knowledge base for assessing performance of public services across sectors and provide insights that can help to develop the public sector in the long term. Citizen Survey says something about how satisfied residents and users are with their municipality and with the major...
Study description available in:ENNO

Reducing evictions. Evaluation of a project in the municipality of Oslo

Pedersen, Axel West (NOVA - Norsk institutt for forskning om oppvekst)
In the spring of 2004, Fami (Centre for studies of poverty, minimum security and social integration), which is a collaboration between Fafo and NOVA, won a tender, issued by the Norwegian Directorate for Health and Social Affairs, to evaluate the project "The collaboration project - fewer evictions". Axel West Pedersen from NOVA was the project leader for the...
Study description available in:ENNO

Evaluation of the Independent Municipalities Project in Steinkjer, 1990

Sletterød, Niels Arvid (SINTEF)
The project was an evaluation survey of how the ”SATS”-office works when it comes to internal organisation cooperation with the steering group for the office and the three original departments and towards the clients. “SATS” stands for cooperation between the employment agency and the social security office. The data material is a survey among 45 young people under 25 years...
Study description available in:ENNO

Citizen Survey 2013, User Part, Police

Norwegian Digitalisation Agency
Citizen Survey is one of the largest user surveys of the civil service in Norway. It provides a better knowledge base for assessing performance of public services across sectors and provide insights that can help to develop the public sector in the long term. Citizen Survey says something about how satisfied residents and users are with their municipality and with the major...
Study description available in:ENNO

Granted Disability Pension Under Appeal or New Application - Reasons and Justifications, 1994

Grimsmo, Anders (Norges teknisk-naturvitenskapelige universitet)
The background for "Granted Disability Pension Under Appeal or New Application - Reasons and Justifications, 1994” was the rising rejection rate in disability pension cases from 1989 to 1993. Yet, a large proportion was retired due to disability, after initial rejection of their application. The project objective was to shed light on the reasons why a significant percentage...
Study description available in:ENNO

Attitudes Towards the Development of Society, 1988

The survey is planned and designed by prof. Willy Martinussen and vit.ass Anders Todal Jensen (UIT) and it is a follow-up of the survey "Survey of Work, Welfare and Equal Opportunities, 1980". In particular, the survey aimed at revealing people's attitudes toward welfare, distribution, economic growth, resource conservation and environmental protection and equality. The...
Study description available in:ENNO

Citizen Survey 2015, User Part, Domestic Helper

Norwegian Digitalisation Agency
Citizen Survey is one of the largest user surveys of the civil service in Norway. It provides a better knowledge base for assessing performance of public services across sectors and provide insights that can help to develop the public sector in the long term. Citizen Survey says something about how satisfied residents and users are with their municipality and with the major...
Study description available in:ENNO

Citizen Survey 2013, User Part, Hospital

Norwegian Digitalisation Agency
Citizen Survey is one of the largest user surveys of the civil service in Norway. It provides a better knowledge base for assessing performance of public services across sectors and provide insights that can help to develop the public sector in the long term. Citizen Survey says something about how satisfied residents and users are with their municipality and with the major...
Study description available in:ENNO

Citizen Survey 2013, User Part, Planning and Construction Office

Norwegian Digitalisation Agency
Citizen Survey is one of the largest user surveys of the civil service in Norway. It provides a better knowledge base for assessing performance of public services across sectors and provide insights that can help to develop the public sector in the long term. Citizen Survey says something about how satisfied residents and users are with their municipality and with the major...
Study description available in:ENNO

Citizen Survey 2013, User Part, The Norwegian Labour and Welfare Service (NAV)

Norwegian Digitalisation Agency
Citizen Survey is one of the largest user surveys of the civil service in Norway. It provides a better knowledge base for assessing performance of public services across sectors and provide insights that can help to develop the public sector in the long term. Citizen Survey says something about how satisfied residents and users are with their municipality and with the major...
Study description available in:ENNO

Welfare and level of living among the very frail elderly, 2000

Slagsvoll, Britt (OsloMet)
This dataset is from the study "Welfare and level of living among the very frail elderly". The data are collected through questionnaires and face-to-face interviews. The study deals with service receivers over 70 years of age from 16 municipalities. The elderly people in the sample live either in nursing homes, retirement homes, houses which are adapted or in their own...
Study description available in:ENNO

Citizen Survey 2015, User Part, Planning and Construction Office

Norwegian Digitalisation Agency
Citizen Survey is one of the largest user surveys of the civil service in Norway. It provides a better knowledge base for assessing performance of public services across sectors and provide insights that can help to develop the public sector in the long term. Citizen Survey says something about how satisfied residents and users are with their municipality and with the major...
Study description available in:ENNO

Citizen Survey 2013, User Part, Nursing Home

Norwegian Digitalisation Agency
Citizen Survey is one of the largest user surveys of the civil service in Norway. It provides a better knowledge base for assessing performance of public services across sectors and provide insights that can help to develop the public sector in the long term. Citizen Survey says something about how satisfied residents and users are with their municipality and with the major...
Study description available in:ENNO

Citizen Survey 2013, User Part, Extra-Curricular Activities Programme (SFO)

Norwegian Digitalisation Agency
Citizen Survey is one of the largest user surveys of the civil service in Norway. It provides a better knowledge base for assessing performance of public services across sectors and provide insights that can help to develop the public sector in the long term. Citizen Survey says something about how satisfied residents and users are with their municipality and with the major...
Study description available in:ENNO

Citizen Survey 2015, User Part, Norwegian Tax Administration

Norwegian Digitalisation Agency
Citizen Survey is one of the largest user surveys of the civil service in Norway. It provides a better knowledge base for assessing performance of public services across sectors and provide insights that can help to develop the public sector in the long term. Citizen Survey says something about how satisfied residents and users are with their municipality and with the major...
Study description available in:ENNO

Citizen Survey 2015, User Part, Health Clinic

Norwegian Digitalisation Agency
Citizen Survey is one of the largest user surveys of the civil service in Norway. It provides a better knowledge base for assessing performance of public services across sectors and provide insights that can help to develop the public sector in the long term. Citizen Survey says something about how satisfied residents and users are with their municipality and with the major...
Study description available in:ENNO

Citizen Survey 2013, User Part, Academy

Norwegian Digitalisation Agency
Citizen Survey is one of the largest user surveys of the civil service in Norway. It provides a better knowledge base for assessing performance of public services across sectors and provide insights that can help to develop the public sector in the long term. Citizen Survey says something about how satisfied residents and users are with their municipality and with the major...
Study description available in:ENNO

From consensus to conflict and variety? On the increase in user-directed personal assistance - In depth interviews, 2002

Askheim, Ole Petter (INN)
User-controlled personal assistance (BPA) has since 1994 had trial status through state action plans for the disabled. The number of users has increased rapidly until today. 1 May 2000 a change in the Social Services Act came in effect, stating that BPA is an initiative local authorities are required to have among its services. Tensions and conflicts of interest related to...
Study description available in:ENNO

Citizen Survey 2015, User Part, Hospitals

Norwegian Digitalisation Agency
Citizen Survey is one of the largest user surveys of the civil service in Norway. It provides a better knowledge base for assessing performance of public services across sectors and provide insights that can help to develop the public sector in the long term. Citizen Survey says something about how satisfied residents and users are with their municipality and with the major...
Study description available in:ENNO

Citizen Survey 2015, user part, The Norwegian Church

Norwegian Digitalisation Agency
Citizen Survey is one of the largest user surveys of the civil service in Norway. It provides a better knowledge base for assessing performance of public services across sectors and provide insights that can help to develop the public sector in the long term. Citizen Survey says something about how satisfied residents and users are with their municipality and with the major...
Study description available in:ENNO


Roger Jowell (Principal Investigator); Rory Fitzgerald (Central Co-ordinating Team); Caroline Roberts (Central Co-ordinating Team); (60 more)
The European Social Survey (ESS) is an academically-driven multi-country survey, which has been administered in over 30 countries to date. Its three aims are, firstly - to monitor and interpret changing public attitudes and values within Europe and to investigate how they interact with Europe's changing institutions, secondly - to advance and consolidate improved methods of...
Study description available in:EN

Task:
Count the lines below that hold "Structure".

Data:
=====
Geometry, computed (gas phase, Å, at the energy minimum):

16
C5H7NO3
H 2.6646 -2.0349 -0.2271
O -2.0023 2.1377 0.9393
H 1.2611 -1.4348 1.6046
C 0.4058 -0.5067 -0.1094
H -0.1643 1.6428 -1.8171
C -1.1255 1.4661 0.1847
C 0.8616 -1.7520 0.6382
H 1.4728 -2.8297 -0.9562
H -0.0303 -2.3411 0.8682
C -0.5698 0.3190 0.6256
O 0.8330 -0.2542 -1.2213
H -0.8653 -0.0275 1.6081
C -0.8644 2.1194 -1.1314
H -2.2581 2.9159 0.4152
N 1.8297 -2.5762 -0.0440
O -1.4484 3.1560 -1.3772

Structure: NCC(=O)/C=C(/O)C=O
=====

Answer:
1